It’s a perfectly cromulent word.
not if Stormwind has anything to say about it apparently
(they didn’t exist until cata so the joke still works)
Just accept that the Warcraft setting wasn’t taken that seriously until Wrath of the Lich King. Book authors, comic writers and artists, they were all allowed to do whatever they wanted with the setting and in some cases, these developments were used as a foundation for important future lore and characters.
(calculated results from elsewhere)
## Binding of pairs of molecules (computed, gas phase, best geometry found, against the relaxed molecules far apart, ±0.1 kcal/mol)

| pair | interaction energy (kcal/mol) | closest contact |
| --- | --- | --- |
| C=C[C@@H](C)CN with Fc1ccccc1 | -2.5 | H···F 2.38 Å |
| COCC#[N+][O-] with C#C | -3.9 | O···H 2.33 Å |
| C=CC[N+](=O)[O-] with Br | -4.0 | O···H 2.08 Å |
| NC/C(F)=N/O with c1ccsc1 | -4.7 | H···C 2.93 Å |
| CCSSC[SiH3] with Fc1ccccc1 | -5.0 | H···C 2.75 Å |
| O=CCCBr with c1ccncc1 | -5.1 | O···H 2.47 Å |
| COC(C)=N with C1CCOC1 | -5.4 | H···O 2.06 Å |
| C=C[SiH2]OCCl with CNC | -5.6 | H···N 2.48 Å |
Kalecgos as a character didn’t exist before that manga and now he’s the Aspect of the Blue Dragonflight, the D&D-clone RPG is responsible for a great deal of Warcraft’s cosmology and the War of the Ancients is the source of so much fundamental night elven lore that it’s mind-boggling. Legion would have been a completely different expansion without it.
One day I’ll cover those, even if I don’t get to WoW. They were so foundational to the setting that it would be a disservice not to.
They’re actually right next on the list.
And the rest is a great deal of diet coke Warhammer Fantasy, as well. Not-Heinrich Kemmler turning into Not-Nagash and his Not-Black-Pyramid, not-Orcish-Karl-Franz and his Not-Ghal-Maraz, the Great-War-Against-Not-Chaos led by Not-Sigmar while the High Elves taught Humans magic and they made afterwards Not-Altdorf’s-Magic-District, with much friction from the Church…
Oh, and not-Sylvania led by someone named Sylvanas, alongside a vampire-themed demon, while an ever-present green moon floats over the sky.
It’s all lovingly filled in with some really old american comic stuff that at this point sometimes is so obscure we probably will never know about anything outside of Go-El being totally not from Krypton.
Small throwback to youth slang: I like learning all the new words. I don’t use them. Unless there’s a kid that I feel deserves to take massive cringe damage.
The Kid reached level 10 and unlocked skyriding, and chose the Waking Shores drake as her mount. She struggles with the controls, though.
There was also an awkward moment, since she leveled in Eversong, where I had to explain that she couldn’t fly specifically in that land because reasons.
Better to rip that bandaid off early I guess.
The only reason I still understand -some- of what the kids are up to is because I’m in this forumthread and in wow itself…
If they were to do it, can we get a game that doesn’t stutter nearly -all- damn time because it is so horribly optimized?
I also still find it funny how the orc campaign forcibly removed -every- mention of the name Grom , and changed it into Hellscream, and you can just -hear- where the newly recorded name was plastered inbetween the old one.
Tbh, he -was- getting away with it. If only instead of keep Tirion there in the iceblock, he yeeted him off the top of the Citadel…
that’s because dere’z only one Grom and he’z Grom da Paunch
Yeah I only found that part out recently. Understandable, but still shame
Complaining here 'cos I know it’ll fix it.
I preordered a GQuuuuuuX model basically the moment it was announced. It got released on HLJ a week ago, but it’s now showing ‘backordered’ and I didn’t get one. They shoulda put an order stop on it before I got there if they ran out of preorders. If it doesn’t show up for me in the next ten days or so it’s gonna mess with my shipping plans.
So as my friend suggested last week, I came to tonight’s bar meeting in costume, and some people not related to our group thought I was a singer and wondered what I’d be singing.
It was embarrassing to hear, because I can’t sing.
How do I even write a support ticket anymore? The support system just directs me to prepared questions, half of which simply state that “blizzard doesn’t help with that, ever”.
How do I get a box to write in for a ticket?!
That’s the neat part. You don’t.
For some time now, the “Help” menu ingame has been tailored to run us around in circles. They really, really do not want to apply their modest human workforce on tickets anymore, and boy does it show.
I’m told there is a way, theoretically, but it’s practically a maze by now. I haven’t worked it out either. Honestly I’m surprised they haven’t caught more community flak for it so far.
Shouldn’t there be an option akin to “I still need help?” that lets you make the ticket to a GM? That’s atleast where I got after using the report function on TRP to snipe the harbor erp’ers.
We thank you for your service to sanity.
And it’s possible! I just recall that when last I tried it (December I believe), I was basically put on a circular track of
Me: I need help with something.
UI: Have you looked at these articles?
Me: Yes, still need help.
UI: Have you looked at wowhead?
Me: Wowhead isn’t even related to the issue. Still need help.
UI: Have you looked at these articles?
Me: They’re no help!
UI: Wowhead though?
At which point I threw up my hands and accepted my fate. As was, I suspect, the point.
All in a day’s work ma’m
Yeah I ended up on the questionaire page too, there should be an option called “I still need help” or something of the sorts, that lets you make the ticket to a game master. They have been a pretty big help to me, despite the (suspected) attempted counter-report by the erp’ers that nearly made me eat a 3-day ban for ‘distruptive behavior’. Cause as soon as I showed that to the GM, they reversed that too!
It’s been hit and miss with me on terms of support.
There’s been cases where I simply couldn’t get past the AI chucking out the same responses over and over, and then there’s tickets where I got a GM response from the first point and had the issue resolved in a matter of minutes.